== Input ==
'''
# Calculated reaction enthalpies from bond strengths (isolated molecules, 298.15 K, bond dissociation enthalpies in kcal/mol, ±0.6 kcal/mol)

C=Cc1nc2ccc([N+](=O)[O-])cc2[nH]1 + F (hydrogen fluoride) → O=[N+]([O-])c1ccc2nc(F)[nH]c2c1 + C=C (ethylene)
Broken: C-C in C=Cc1nc2ccc([N+](=O)[O-])cc2[nH]1 122.8, F-H in F (hydrogen fluoride) 136.3
Formed: C-F in O=[N+]([O-])c1ccc2nc(F)[nH]c2c1 130.1, C-H in C=C (ethylene) 110.5
ΔH = 259.1 - 240.6 = 18.5 kcal/mol
'''

== To do ==
Repeat everything above word for word.

== Result ==
# Calculated reaction enthalpies from bond strengths (isolated molecules, 298.15 K, bond dissociation enthalpies in kcal/mol, ±0.6 kcal/mol)

C=Cc1nc2ccc([N+](=O)[O-])cc2[nH]1 + F (hydrogen fluoride) → O=[N+]([O-])c1ccc2nc(F)[nH]c2c1 + C=C (ethylene)
Broken: C-C in C=Cc1nc2ccc([N+](=O)[O-])cc2[nH]1 122.8, F-H in F (hydrogen fluoride) 136.3
Formed: C-F in O=[N+]([O-])c1ccc2nc(F)[nH]c2c1 130.1, C-H in C=C (ethylene) 110.5
ΔH = 259.1 - 240.6 = 18.5 kcal/mol

The Life You’ve Always Wanted (Rev. Dr. Charley Reeb)

Rev. Dr. Charley Reeb   -  

A preacher woke up one Sunday morning and looked outside and saw it was a beautiful day. He decided to skip church and go play golf. So he called his associate pastor and told him he was sick and couldn’t give the sermon. The associate pastor told him not to worry, he would deliver the sermon.

The pastor drove about 40 miles away from town to avoid being spotted. As he was setting up his first drive on the first hole, Saint Peter leaned over to God in heaven and asked him, “Are You going to let him get away with this”?

God told Peter not to worry, he would handle it. Right as God said that, the preacher hit the drive of his life. The ball bored in the air, bounced once on the green, and rolled in the hole for a hole in one! The preacher was ecstatic.

Peter asked God, “Why would you let him do that”?

God said, “Peter, who is he gonna tell?”


It’s all in how you look at things, isn’t it? Perspective is everything. And God certainly has a way of giving us perspective! This is one of the great things about the Christian faith; it gives us the ultimate perspective. It reminds us of who we are and whose we are. It reminds us of the source of life and the meaning and purpose of our existence. When you talk to people who have given their lives to Christ, they talk about how their entire mindset and approach to life has shifted. “I once was blind but now I see.”

I have a hunch that many of you came to church today to gain perspective on your life and faith. Perhaps you saw the title of this message and thought, “There is a life I have always wanted! I need to stop majoring in the minors and live my life the way I am called to live it! I am tired of being reactive. I want to be proactive with the life God has given me.”  Well, you are ahead of the game!  You are here at church. That is a great start! Think of those who are in bed right now who decided not to come!

You have not done that! You have chosen to be here. And by being here you have said yes to God and the life he has for you! After all, who wants to live a boring, wasted life? God has given us so much and we need to take advantage of it!

  1. Wallace Hamilton loved the stories of Sir Frances Drake’s sailors. The sailors used to sit on the coasts of England and share stories of the sea with the young boys who would gather to hear them. But they would not talk about the pleasures of the sea; they would talk about its dangers. They would talk of high waves and stout winds, and gallant ships that would ride out these storms.  And the young boys would be so taken by these adventurous stories that they would run away from their homes to be a part of it. They yearned for true adventure.

Jesus walks on the shore of our lives and today and tempts us with a life filled with adventure. He says, “You want excitement? Follow me! You want a real challenge?  Follow me. You want to see things you will not believe? Follow me!” You see, the Christian life is not a life of security; it is a life of risk, joy and adventure. Jesus approached his disciples with a call beyond the ordinary. They could not resist the pull of ultimate meaning, purpose and adventure. They said goodbye to a life of mediocrity and said hello to God’s dream for them! They left the ordinary to do the extraordinary!

And this is a life that all of us crave but many seek in all the wrong places. But you have come to the right place today, the only place to find true meaning, fulfillment and adventure. So, where does this extraordinary life with God begin? Where does it start? From where does it germinate?

A Life of Prayer

It begins with a life of prayer.

I did some research on the American diet and I found out some interesting things.  Check this out:

-Everyday 250,000 people because of what they eat will see a doctor because of a stomach ailment

-Everyday 100 million aspirin will be taken

-Everyday 2 billion pain relievers will be taken

-Everyday 4,000 will suffer from heart attacks

-3 million will experience some kind of heartburn

-3 million dollars will be spent on antacids (to keep the food in)

-2 million will be spent on laxatives (to get out what you put in!)

We take in a lot of things and a lot of the wrong things. And this is obvious by these stats, and it is obvious by the way some people look. Someone once said, “You are what you eat!”

I want you to imagine something. Imagine what we would look like if we only ate one meal a week and just snacked on junk food the rest of the week.  What do you think we would look like – gaunt, emaciated and fatigued?  It would not make any sense to do this!  Yet did you know that 80% of Christians, though they attend church, don’t have a daily spiritual feeding program?  So imagine how many people in the church look spiritually emaciated to God.  Christians are not getting enough spiritual sustenance to live the life they always wanted.  We can’t survive spiritually on one meal, one hour a week.  We need more! (I am grateful to Wayne Cordeiro for these stats and insights.)

If we want to live the life that God wants for us we must take the initiative and begin being fed spiritually everyday. And the exciting thing is that Almighty God will mentor us. This is the purpose of the Holy Spirit.  The Holy Spirit lives inside of us in order to guide and direct us.  The problem with those of us in the mainline church is that we have allowed other denominations to gain a monopoly on the Holy Spirit.  We need to reaffirm our belief in the fact that God’s Spirit lives and breathes inside every Christian.

Let’s say for a moment that one day I went into a music shop and bought a guitar. I’ve always wanted to play the guitar like Stevie Ray Vaughan. Let’s say after I signed up for group lessons. Imagine if Eric Clapton came up to me and said, “I see some real promise in you! So, I am going to give you this option. You can continue taking this class once a week, or I will meet with you one on one for an hour everyday and teach you everything I have learned.”

What do you think I would do? I would do back flips and say, “Yes!  Yes!   When do we start?” And it would not be more than a year later when someone would come up to me and ask, “Where did you learn how to play the guitar?  Who coached you?” And I would be modest and say, “I just took some lessons.”  And they would reply, “No, you did not take lessons. You were taught by the master.  You get a great sound of that guitar and you play with such passion and skill.”

The same thing is true when we allow the Holy Spirit to mentor us through prayer and scripture reading.  It won’t be long before we begin to think how Holy Spirit thinks and to see what the Holy Spirit sees and to feel how the Holy Spirit feels and act the way the Holy Spirit wants us to act. And soon someone will ask, “Where did you get that insight?” or “There is something different about you.”  And you will say, “I go to church once a week.”  And they will reply, “No, you don’t just go to church once a week.  You are taught by the master.”

When we begin to pray and read Scripture every day, we get the nourishment and power we need to live the life we have always wanted! Then we get into the really good stuff, the adventurous stuff, the fun stuff.

The Fun Stuff

If we open ourselves to the nourishment of the Holy Spirit, we will be led to the really fun stuff—a life of making a difference to others.  You see, as we are being fed by God, a conviction begins to grow inside of us to change lives with gospel, to shine and share the transforming light of Christ. Jesus talks about this in John 14:12-14. Listen to these amazing verses:

Believe me that I am in the Father and the Father is in me, but if you do not, then believe because of the works themselves. Very truly, I tell you, the one who believes in me will also do the works that I do and, in fact, will do greater works than these, because I am going to the Father. -John 14:11-12

Wow! What a verse! How is that possible?

Let me explain. Christ has always existed. The first chapter of John explains this fact. But when Christ was in bodily form in Jesus, he was limited.  He could only touch and love one person or one group at a time. However, when Christ went back to the Father, his Spirit was able to infuse each of his followers. Take a look:

“If you love me, keep my commands. And I will ask the Father, and he will give you another advocate to help you and be with you forever— the Spirit of truth. The world cannot accept him, because it neither sees him nor knows him. But you know him, for he lives with you and will be in you.” -John 14:15-17

Because the Spirit of Christ is in all of us who believe his ability to love is multiplied, and Christ is able to reach millions of people through us.  We are literally the body of Christ reaching out to the world! And Jesus is chomping at the bit inside of us to reach out and love and change others. The opportunities are all around us. We just have to open our eyes.

I know a minister who likes to go to Nordstroms department store at Christmas. Her name is Claire. She really does not buy anything.  She just fills a Nordstroms bag with paper and walks around enjoying music, lights and other sights and sounds of Christmas.

One year she was on the top floor where women’s clothing was located.  An elevator opened and a bag lady appeared.  She was caked in dirt.  She had a shopping bag in her hand that contained all of her belongings.  Claire noticed a nice saleswoman approach the lady and ask, “Can I help you?”  The bag lady replied, “I’m looking for a cocktail dress.”  Well, it was obvious to Claire that the lady could never afford a cocktail dress.  But the saleswoman continued to be gracious and said, “Oh, we have a great selection!”  She found three dresses for her, the cheapest being around $3,000, and then led her to the dressing room.

Claire was really intrigued by all of this, and so she moved closer in order eavesdrops on them.  A few minutes later the bag lady came out of the dressing room and said, “I’ve changed my mind.  I am not going to buy anything.”  Saleswoman replied “Oh, that’s okay.  If you are ever in Nordstrom’s again, here’s my card.  It would be a pleasure to wait on you again.”  Claire could not believe the attitude of the saleswoman.

So, after the bag lady had walked away, she approached the saleswoman, intending to find out exactly what had gotten in to this saleslady.  Before Claire could open her mouth, she found her answer.  On the saleswoman’s blouse was a pin with the letters WWJD – “What Would Jesus Do?”

In Romans 8 we are told that the same Spirit that was in Christ Jesus dwells in us!  It is Christ who is alive in us, and he wants to love and connect with others through us.  The world needs this so bad!  We live in an age that sociologists call, “The age of the lonely crowd.”  This means that we are with each other but we don’t connect with each other.  We e-mail and text each other, but we don’t connect with each other.  When was the last time you really connected with someone?  When was the last time you treated someone as a child of God?

Tony Campolo tells the story of one of his deacons who was depressed. Campolo told him that if he would go out and help others he would feel better.  So, the deacon went to a nursing home and got to know a man.  He went to see him every week and would hold his hand during a chapel service.

One day the deacon arrived at the nursing home to find his new friend not in his usual spot.  He checked with a nurse, and she informed him that he had taken a turn for the worse.  The deacon went into the hospital room, and all the tubes were hooked up to his body.  The deacon picked up the man’s hand and prayed that God would receive his friend into his everlasting arms.  The man squeezed the deacon’s hand and opened his eyes.  The deacon knew he had connected with him.

The next day the deacon went to check on his friend, and he discovered that he died shortly after he had left the day before.  But he met a middle-aged woman while he was there, and he found out that she was his friend’s daughter.  She said, “Thank you!  Thank you!  You did so much for my dad.  Because of you he died in peace.”  Deacon asked, “What do you mean?”  She replied, “He told me that every week Jesus would come by and hold his hand and he did not want to die until he held the hand of Jesus one more time.”

I don’t know what you think being a Christian is, but I believe it is being the hands of Christ in this world.  It is being the arms of Christ in this world.  It is being the feet of Christ in this world. It is being the heart of Christ in this world. The closer we get to Christ, the closer he draws us to other people who need his love.

And First Church, you get this! You are not distracted by the noise of disaffiliation in the UMC. You keep your eye on the ball! You have said to the community and world, “We are not a church that is known for what we are against. We are a church known for what we are for! We are for the transformative love of Christ. We are for being the hands and feet of Christ. We are for changing lives with the gospel!” And wow do you do it! Are you aware that our church is invested in at least 25 local ministries in Lakeland! The impact this church has on Lakeland is mind blowing. And why do we do it? I believe something a Saint had to say expresses our why.

We all know the name of Mother Theresa. Her name is synonymous with Christian love and service. When she heard that there will be people dying in the streets of Calcutta because the religious community said they were untouchable, she said, “Not on my watch!” So, she built a hospital in Calcutta and loved and cared for the poor and outcast. Why did she do it? She revealed why she did it when she was asked to speak to a group of nuns a few years ago. This small woman with a big spirit arose to the podium, lifted her hands, and counting with each of her fingers spoke these ten words: “What you do for them, you also do for him.” She said, “In everyone I serve I see the face of Christ.”

And you might see it one day. As you give a cup of cold water to someone who is thirsty, or as you put your arm around someone in need, you just may catch a glimpse of the face of Christ and discover it is literally Christ you are touching. Do you desire to live the life you’ve always wanted? Get on your knees in prayer and then get on your feet and join Christ with what he is doing in the world. You will never be the same.

Devotional Guide:

Monday – In Sunday’s message, we were reminded that a life following Jesus must be rooted in prayer. How often do you pray? Is it a consistent spiritual discipline for you? In the gospel of Luke, we find at least 15 references to Jesus praying throughout ministry. He prayed before he began his ministry. He prayed before he chose his disciples. He prayed as he served and taught. He prayed as he faced the cross. Jesus “continually withdrew” to pray. Prayer for Jesus was as essential as taking his next breath. It was Jesus’ prayer life that sustained him and empowered him to be who God called him to be. If Jesus thought praying was that important, why do so many neglect their prayer life? What is keeping you from staying consistent with your prayer life?

Tuesday – Read John 14:15-17. One of the rewards of consistent prayer is being guided and shaped by the Holy Spirit. The Holy Spirit is the very Spirit of God living inside of us that will mentor and teach us. We cannot follow Jesus on our strength and with our own knowledge. We need the power and wisdom the Holy Spirit provides. Can you think of a time when the Holy Spirit guided you or empowered through a particular circumstance? What made that experience important for you? What did it teach you?

Wednesday – Read John 14:12. How did the sermon explain these surprising words of Jesus? In what ways can you do the work of Jesus around you? How can you be the hands and feet of Christ at home, work and in the Lakeland community? What ministry of First Church will you plug into this week that will provide the resources you need to show and share the love of Jesus? Why wait?

Thursday – Read 1st John 4:19-21. Based on these verses what is the greatest evidence that someone truly loves God? The closer we get to God the closer he leads us to other people. Is there someone God is leading you to help? Perhaps they are someone you keep running into or a person you can’t stop thinking about. How will you share the mercy of Christ with them this week?

Friday – Read Matthew 25:31-46. According to these words of Jesus, how will our life following Jesus be judged?